# Material
Crystal structures of Sm3In (calculated, ±3 kJ/mol)

a) P6_3/mmc, 114.4 Å³ per formula unit, relative energy 2.7 kJ/mol; a = 6.901 Å, c = 5.547 Å
   Sm (0.346, 0.173, 0.750): 12 Sm at 3.32–4.79 Å, 4 In at 3.37–3.45 Å
   In (0.667, 0.333, 0.250): 12 Sm at 3.37–3.45 Å
b) Pm-3m, 113.8 Å³ per formula unit, relative energy 0.0 kJ/mol; a = 4.845 Å
   Sm (0.500, 0.000, 0.000): 4 In at 3.43 Å, 14 Sm at 3.43–4.85 Å
   In (0.500, 0.500, 0.500): 12 Sm at 3.43 Å


Crystal structures of Sm3OsO7 (±7 kJ/mol)

1) Cmcm, 145.2 Å³ per formula unit, relative energy 2.7 kJ/mol; a = 10.676 Å, b = 7.306 Å, c = 7.446 Å
   Sm: 7 to 8 O at 2.24–2.65 Å
   Os: 6 O at 1.96 Å
   O: 0 to 2 Os at 1.96 Å, 2 to 4 Sm at 2.24–2.65 Å

2) Pna2_1, 145.1 Å³ per formula unit, relative energy 0.0 kJ/mol; a = 14.687 Å, b = 7.396 Å, c = 10.690 Å
   Sm: 7 to 8 O at 2.23–2.87 Å
   Os: 6 O at 1.93–1.99 Å
   O: 2 to 4 Sm at 2.23–2.87 Å, 0 to 2 Os at 1.93–1.99 Å


Crystal structures of Sm3Pd (±3 kJ/mol)

1) Pm-3m, 102.5 Å³ per formula unit, energy above the lowest 63.7 kJ/mol
   Sm: 14 Sm at 3.31–4.68 Å, 4 Pd at 3.31 Å
   Pd: 12 Sm at 3.31 Å
2) Immm, 107.9 Å³ per formula unit, energy above the lowest 0.0 kJ/mol
   Sm: 4 Pd at 2.90–4.19 Å, 11 Sm at 3.40–4.47 Å
   Sm: 4 Pd at 3.26 Å, 10 Sm at 3.50–3.70 Å
   Pd: 12 Sm at 2.90–4.19 Å

-----

# Crystal structures (calculated, from a machine-learned potential, ±5 kJ/mol per atom)

CaH2I2O7
Space group P2_1/c (No. 14), 48 atoms in the conventional cell
Cell: a = 8.417 Å, b = 9.941 Å, c = 7.491 Å, β = 95.01 °
Ca ×4 at 0.2125 0.9918 0.1632
H ×4 at 0.3743 0.0011 0.8293
H ×4 at 0.2182 0.9178 0.7820
I ×4 at 0.0278 0.3115 0.0440
I ×4 at 0.5135 0.8161 0.4465
O ×4 at 0.0231 0.1410 0.9578
O ×4 at 0.8292 0.3277 0.1080
O ×4 at 0.0058 0.4017 0.8324
O ×4 at 0.3506 0.1881 0.1138
O ×4 at 0.3384 0.0596 0.4792
O ×4 at 0.4626 0.8790 0.2220
O ×4 at 0.3048 0.9329 0.8742
Volume 156.1 Å³ per formula unit, formation energy -1348 kJ/mol

Li4Co3Ni3Sb2O16
Space group Cm (No. 8), 56 atoms in the conventional cell
Cell: a = 9.923 Å, b = 5.665 Å, c = 9.362 Å, β = 91.56 °
Li ×2 at 0.8376 0.5000 0.0961
Li ×2 at 0.9999 0.0000 0.0084
Li ×2 at 0.9952 0.0000 0.5082
Li ×2 at 0.6643 0.0000 0.5998
Co ×4 at 0.9144 0.2544 0.7855
Co ×2 at 0.8296 0.0000 0.2850
Ni ×2 at 0.6677 0.5000 0.7866
Ni ×4 at 0.5839 0.7532 0.2857
Sb ×2 at 0.8302 0.5000 0.5131
Sb ×2 at 0.6706 0.0000 0.0110
O ×4 at 0.9125 0.2449 0.4060
O ×2 at 0.9819 0.5000 0.6663
O ×2 at 0.8317 0.5000 0.8836
O ×2 at 0.9997 0.0000 0.6959
O ×2 at 0.9966 0.0000 0.1973
O ×4 at 0.7604 0.2697 0.6587
O ×2 at 0.8382 0.0000 0.8985
O ×2 at 0.6568 0.5000 0.4070
O ×4 at 0.7505 0.7760 0.1562
O ×2 at 0.6683 0.0000 0.3817
O ×4 at 0.5791 0.7452 0.9062
O ×2 at 0.5200 0.0000 0.1571
Volume 263.0 Å³ per formula unit, formation energy -4321 kJ/mol

Cr2Fe
Space group Fd-3m (No. 227), 24 atoms in the conventional cell, origin choice 2
Cell: a = 6.640 Å
Cr ×16 at 0.2500 0.2500 0.0000
Fe ×8 at 0.1250 0.6250 0.1250
Volume 36.6 Å³ per formula unit, formation energy 102 kJ/mol
Same arrangement of atoms: NaPt2, UMn2, TbIr2, HoMn2

LiSn2H3P4O16
Space group P1 (No. 1), 26 atoms in the conventional cell
Cell: a = 4.902 Å, b = 7.479 Å, c = 7.957 Å, α = 89.66 °, β = 89.09 °, γ = 76.60 °
Li ×1 at 0.4561 0.1315 0.8955
Sn ×1 at 0.5080 0.9991 0.4952
Sn ×1 at 0.9967 0.5076 0.0048
P ×1 at 0.1293 0.7467 0.3402
P ×1 at 0.3778 0.7603 0.8429
P ×1 at 0.6313 0.2414 0.1594
P ×1 at 0.8864 0.2594 0.6598
H ×1 at 0.0547 0.9797 0.9890
H ×1 at 0.1039 0.5056 0.4771

# Request
Which lines further up have "formula" in them? List them unchanged.

# Reply
a) P6_3/mmc, 114.4 Å³ per formula unit, relative energy 2.7 kJ/mol; a = 6.901 Å, c = 5.547 Å
b) Pm-3m, 113.8 Å³ per formula unit, relative energy 0.0 kJ/mol; a = 4.845 Å
1) Cmcm, 145.2 Å³ per formula unit, relative energy 2.7 kJ/mol; a = 10.676 Å, b = 7.306 Å, c = 7.446 Å
2) Pna2_1, 145.1 Å³ per formula unit, relative energy 0.0 kJ/mol; a = 14.687 Å, b = 7.396 Å, c = 10.690 Å
1) Pm-3m, 102.5 Å³ per formula unit, energy above the lowest 63.7 kJ/mol
2) Immm, 107.9 Å³ per formula unit, energy above the lowest 0.0 kJ/mol
Volume 156.1 Å³ per formula unit, formation energy -1348 kJ/mol
Volume 263.0 Å³ per formula unit, formation energy -4321 kJ/mol
Volume 36.6 Å³ per formula unit, formation energy 102 kJ/mol